Multivariate Analysis
Principal Components Analysis

In principal components analysis we attempt to explain the total variability of p correlated variables through the use of p orthogonal principal components. The components themselves are merely weighted linear combinations of the original variables.

The first principal component can be expressed as follows,

The aj1 are scaled such that a1'a1 = 1. Y1 accounts for the maximum variablity of the p variables of any linear combination. The variance of Y1 is λ1.

Next, principal component Y2 is formed such that its variance, λ2 is the maximum amount of the remaining variance and that it is orthogonal to the first principal component. That is, a1'a2 = 0.

One continues to extract components until some stopping criteria is encountered or until p components are formed. It is possible to compute principal components from either the covariance matrix or correlation matrix of the p variables. If the variables are scaled in a similar manner than many researchers prefer to use the covariance matrix. When the variables are scaled very different from one another than using the correlation matrix is preferred. A common stopping criteria when using the correlation matrix is to stop when the variance of a component is less than one.

The weights used to create the principal components are the eigenvectors of the characteristic equation,

Where S is the covariance matrix and R is the correlation matrix. The λi are the eigenvalues, the variances of the components.

The page is interrupted here by a data listing:
<<<
Conformers, calculated (isolated molecules, atoms numbered as in the SMILES, hydrogens last, machine-learned potential, ±0.004 eV)

CC(=O)N[C@@]1(CN)C[C@@H]2CN(C(N)=O)CN[C@]23CCS[C@@H]3C1

conformer: shape | ΔE (eV)
1: C1-C2-N4-C5 -178°; C2-N4-C5-C6 61°; N4-C5-C6-N7 54°; C5-C6-N7-H29 -78°; C10-N11-C12-N13 171°; N4 on C5 axial; C6 on C5 equatorial; C10 on C9 equatorial; N16 on C17 equatorial; C18 on C17 axial; S20 on C21 equatorial | 0.000
2: C1-C2-N4-C5 -170°; C2-N4-C5-C6 -65°; N4-C5-C6-N7 -176°; C5-C6-N7-H29 97°; C10-N11-C12-N13 175°; N4 on C5 axial; C6 on C5 equatorial; C10 on C9 equatorial; N16 on C17 equatorial; C18 on C17 axial; S20 on C21 equatorial | 0.067
3: C1-C2-N4-C5 166°; C2-N4-C5-C6 -61°; N4-C5-C6-N7 -59°; C5-C6-N7-H29 154°; C10-N11-C12-N13 -173°; N4 on C5 axial; C6 on C5 equatorial; C10 on C9 equatorial; N16 on C17 equatorial; C18 on C17 axial; S20 on C21 equatorial | 0.084
4: C1-C2-N4-C5 -170°; C2-N4-C5-C6 62°; N4-C5-C6-N7 59°; C5-C6-N7-H29 92°; C10-N11-C12-N13 23°; N4 on C5 axial; C6 on C5 equatorial; C10 on C9 equatorial; N16 on C17 equatorial; C18 on C17 axial; S20 on C21 equatorial | 0.122
5: C1-C2-N4-C5 177°; C2-N4-C5-C6 -69°; N4-C5-C6-N7 178°; C5-C6-N7-H29 57°; C10-N11-C12-N13 23°; N4 on C5 axial; C6 on C5 equatorial; C10 on C9 equatorial; N16 on C17 equatorial; C18 on C17 axial; S20 on C21 equatorial | 0.132

CC(=O)N[C@@]1(CN)C[C@@H]2CN(C(N)=O)CN[C@]23CCS[C@H]3C1

1: C1-C2-N4-C5 177°; C2-N4-C5-C6 171°; N4-C5-C6-N7 56°; C5-C6-N7-H29 -169°; C10-N11-C12-N13 -170°; hydrogen bond N4-H···N7 2.23 Å | 0.000
2: C1-C2-N4-C5 -172°; C2-N4-C5-C6 -175°; N4-C5-C6-N7 -49°; C5-C6-N7-H29 -80°; C10-N11-C12-N13 8°; hydrogen bond N4-H···N7 2.15 Å | 0.008
3: C1-C2-N4-C5 178°; C2-N4-C5-C6 -54°; N4-C5-C6-N7 -49°; C5-C6-N7-H29 -162°; C10-N11-C12-N13 10° | 0.009
4: C1-C2-N4-C5 -179°; C2-N4-C5-C6 -54°; N4-C5-C6-N7 -49°; C5-C6-N7-H29 -163°; C10-N11-C12-N13 -173° | 0.028
5: C1-C2-N4-C5 -177°; C2-N4-C5-C6 65°; N4-C5-C6-N7 62°; C5-C6-N7-H29 167°; C10-N11-C12-N13 7° | 0.099

O=CNC(=S)NCF

1: O1-C2-N3-C4 -1°; C2-N3-C4-S5 -179°; N3-C4-N6-C7 -177°; C4-N6-C7-F8 88°; hydrogen bond N6-H···O1 1.87 Å | 0.000
2: O1-C2-N3-C4 0°; C2-N3-C4-S5 -179°; N3-C4-N6-C7 -179°; C4-N6-C7-F8 180°; hydrogen bond N6-H···O1 1.90 Å | 0.080
3: O1-C2-N3-C4 175°; C2-N3-C4-S5 -10°; N3-C4-N6-C7 -13°; C4-N6-C7-F8 76° | 0.219
4: O1-C2-N3-C4 179°; C2-N3-C4-S5 -2°; N3-C4-N6-C7 -174°; C4-N6-C7-F8 86° | 0.242
5: O1-C2-N3-C4 174°; C2-N3-C4-S5 -158°; N3-C4-N6-C7 176°; C4-N6-C7-F8 -83° | 0.297

C=C(c1c(OC)cc(F)c(C(=O)CCl)c1C)S(N)(=O)=O

1: C1-C2-C3-C4 -84°; C3-C4-O5-C6 175°; C8-C10-C11-O12 -138°; C10-C11-C13-Cl14 44°; C1-C2-S17-N18 123° | 0.000
2: C1-C2-C3-C4 93°; C3-C4-O5-C6 171°; C8-C10-C11-O12 140°; C10-C11-C13-Cl14 -45°; C1-C2-S17-N18 117° | 0.017
3: C1-C2-C3-C4 84°; C3-C4-O5-C6 -177°; C8-C10-C11-O12 144°; C10-C11-C13-Cl14 -157°; C1-C2-S17-N18 -122° | 0.078
4: C1-C2-C3-C4 88°; C3-C4-O5-C6 173°; C8-C10-C11-O12 141°; C10-C11-C13-Cl14 -45°; C1-C2-S17-N18 -5° | 0.085
5: C1-C2-C3-C4 116°; C3-C4-O5-C6 178°; C8-C10-C11-O12 -139°; C10-C11-C13-Cl14 45°; C1-C2-S17-N18 -77° | 0.119

CN(c1nnc2ncccc2n1)c1cccc2c1CCN2

1: C1-N2-C3-N4 9°; C1-N2-C13-C14 50° | 0.000
2: C1-N2-C3-N4 -175°; C1-N2-C13-C14 56° | 0.008
3: C1-N2-C3-N4 176°; C1-N2-C13-C14 114° | 0.043

Cl/C=C\C1CC1

conformer: shape; ΔE (eV)
1: C2-C3-C4-C5 145°; 0.000
2: C2-C3-C4-C5 -37°; 0.123
>>>
(end of the data)

The eigenvalues are obtained by solving |S - λiI| = 0 for λi.

Consider the folllowing correlation matrix:

matrix list r
symmetric r[2,2]
    c1  c2
r1   1
r2  .7   1
matrix symeigen a l = r
/* eigenvalues */
matrix list l

     e1   e2
r1  1.7   .3
matrix list a
/* eigenvectors */
symmetric a[2,2]
            e1          e2
r1   .70710678   .70710678
r2   .70710678  -.70710678
The equation for the eigenvalues can be expressed as solving for the determinant of

and setting it to zero, which reduces to

Using the quadratic equation

yields the two roots of 1.7 and .3. These roots are the eigenvalues also know as the characteristic values or characteristic roots. Once you have obtained the eigenvalues you use them to obtain a solution for the eigenvectors.

It is possible to interpret the eigenvectors directly but most researchers also look at the correlations between the components and the variables. These correlations are known as the component loadings.

Principal Components Analysis Example

The following example uses data for five socio-economic variables for 12 different locations. The variables are total population, median schooling, total employed, misc. professional services, and median housing value. The data are from Harman (1976).


pca pop medsch employ profser medhouse, means

The text is interrupted here by numbers from a calculation:
Geometry of C=C[C@H]1CCSC[C@@H]1NC[C@H]1N[C@@H]1C(=O)Nc1ccccn1, C16H22N4OS, computed (isolated molecules, Å, at the energy minimum)

Rotational constants (GHz): 0.487, 0.106, 0.090

44
C=C[C@H]1CCSC[C@@H]1NC[C@H]1N[C@@H]1C(=O)Nc1ccccn1
C 2.017 -0.978 -0.944
C 2.449 -0.761 0.299
C 2.120 -1.619 1.486
C 3.419 -2.136 2.114
C 3.193 -3.043 3.312
S 2.344 -2.191 4.656
C 0.902 -1.683 3.705
C 1.255 -0.837 2.486
N 0.023 -0.438 1.820
C -0.673 0.678 2.443
C -1.755 1.142 1.516
N -2.121 2.550 1.566
C -1.391 2.057 0.397
C -2.169 1.890 -0.864
O -3.388 1.860 -0.863
N -1.389 1.753 -1.975
C -1.778 1.512 -3.297
C -3.110 1.441 -3.709
C -3.346 1.198 -5.052
C -2.276 1.039 -5.925
C -0.994 1.131 -5.404
N -0.737 1.362 -4.116
H 2.297 -0.328 -1.761
H 1.379 -1.821 -1.175
H 3.090 0.094 0.498
H 1.524 -2.473 1.144
H 3.976 -2.682 1.349
H 4.035 -1.286 2.420
H 2.612 -3.922 3.027
H 4.142 -3.386 3.722
H 0.274 -1.117 4.392
H 0.339 -2.560 3.381
H 1.833 0.036 2.832
H 0.242 -0.182 0.864
H -0.013 1.529 2.661
H -1.114 0.358 3.389
H -2.543 0.432 1.295
H -3.094 2.639 1.281
H -0.366 2.399 0.313
H -0.388 1.774 -1.858
H -3.905 1.570 -2.995
H -4.363 1.135 -5.413
H -2.426 0.850 -6.977
H -0.128 1.014 -6.042

 Variable |         Mean    Std. Dev.          Min          Max
      pop |     6241.667     3439.994         1000         9900
   medsch |     11.44167     1.786545          8.3         13.7
   employ |     2333.333     1241.212          400         4000
  profser |     120.8333     114.9275           10          390
 medhouse |        17000     6367.531         9000        25000

            (principal components; 5 components retained)
Component    Eigenvalue     Difference    Proportion    Cumulative
     1        2.87331         1.07665      0.5747         0.5747
     2        1.79666         1.58182      0.3593         0.9340
     3        0.21484         0.11490      0.0430         0.9770
     4        0.09993         0.08468      0.0200         0.9969
     5        0.01526               .      0.0031         1.0000

 Variable |      1          2          3          4          5    
      pop |   0.34273    0.60163    0.05952    0.20403    0.68950  
   medsch |   0.45251   -0.40641    0.68882   -0.35357    0.17486  
   employ |   0.39669    0.54167    0.24796    0.02294   -0.69801  
  profser |   0.55006   -0.07782   -0.66408   -0.50039   -0.00012  
 medhouse |   0.46674   -0.41643   -0.13965    0.76318   -0.08243 

Next we will use data from the high school and beyond survey.

pca read write math science

            (principal components; 4 components retained)
Component    Eigenvalue     Difference    Proportion    Cumulative
     1        2.85491         2.41937      0.7137         0.7137
     2        0.43554         0.06172      0.1089         0.8226
     3        0.37382         0.03810      0.0935         0.9161
     4        0.33573               .      0.0839         1.0000

    Variable |      1          2          3          4
        read |   0.50714   -0.22100   -0.54927    0.62632
       write |   0.48572    0.82012    0.27120    0.13393
        math |   0.51124   -0.05078   -0.38296   -0.76772
     science |   0.49550   -0.52535    0.69145    0.01980
pca read write math science, cov

            (principal components; 4 components retained)
Component    Eigenvalue     Difference    Proportion    Cumulative
     1      272.11643       231.66023      0.7147         0.7147
     2       40.45620         3.10970      0.1063         0.8209
     3       37.34649         6.50385      0.0981         0.9190
     4       30.84264               .      0.0810         1.0000

    Variable |      1          2          3          4
        read |   0.54030   -0.19508   -0.73149   -0.36734
       write |   0.46626    0.79436    0.27230   -0.27829
        math |   0.48540    0.05035   -0.09084    0.86810
     science |   0.50504   -0.57306    0.61848   -0.18444
predict cs1 cs2
            (based on unrotated principal components)
            (2 scorings not used)

               Scoring Coefficients
    Variable |      1          2
        read |   0.54030   -0.19508
       write |   0.46626    0.79436
        math |   0.48540    0.05035
     science |   0.50504   -0.57306
corr cs1 cs2

             |      cs1      cs2
         cs1 |   1.0000
         cs2 |   0.0000   1.0000
regress socst read write math science

      Source |       SS       df       MS              Number of obs =     200
-------------+------------------------------           F(  4,   195) =   44.49
       Model |  10944.2858     4  2736.07144           Prob > F      =  0.0000
    Residual |  11991.9092   195  61.4969704           R-squared     =  0.4772
-------------+------------------------------           Adj R-squared =  0.4664
       Total |   22936.195   199  115.257261           Root MSE      =   7.842

       socst |      Coef.   Std. Err.      t    P>|t|     [95% Conf. Interval]
        read |    .380752   .0800116     4.76   0.000     .2229529    .5385511
       write |   .3751806   .0803521     4.67   0.000     .2167099    .5336512
        math |   .1322237   .0889155     1.49   0.139    -.0431359    .3075833
     science |  -.0279416   .0793993    -0.35   0.725    -.1845333      .12865
       _cons |   7.206027   3.611316     2.00   0.047     .0837748    14.32828
/* regression using  principal component scores */
regress socst cs1 cs2

      Source |       SS       df       MS              Number of obs =     200
-------------+------------------------------           F(  2,   197) =   83.68
       Model |  10535.0947     2  5267.54734           Prob > F      =  0.0000
    Residual |  12401.1003   197  62.9497478           R-squared     =  0.4593
-------------+------------------------------           Adj R-squared =  0.4538
       Total |   22936.195   199  115.257261           Root MSE      =  7.9341

       socst |      Coef.   Std. Err.      t    P>|t|     [95% Conf. Interval]
         cs1 |   .4307223   .0340952    12.63   0.000     .3634839    .4979607
         cs2 |   .2464224   .0884256     2.79   0.006     .0720402    .4208047
       _cons |   6.214682   3.632656     1.71   0.089    -.9492029    13.37857
/* anova using principal component scores */
anova cs1 prog

                           Number of obs =     200     R-squared     =  0.2154
                           Root MSE      = 14.6861     Adj R-squared =  0.2074

                  Source |  Partial SS    df       MS           F     Prob > F
                   Model |  11661.6631     2  5830.83154      27.03     0.0000
                    prog |  11661.6631     2  5830.83154      27.03     0.0000
                Residual |  42489.5075   197  215.682779   
                   Total |  54151.1706   199  272.116435 

Multivariate Course Page

Phil Ender, 15oct05, 25may02; 29jan98